The purpose of Development is to ensure that Region citizens and ’s largest construction project has begun. More businesses get the greatest possible benefits than DKK 50 billion will be used directly on construction from the fixed link – before, during and after the tasks. In addition, there is significant potential for construction phase. secondary tasks in a variety of areas ranging from the Femern Agency is “one point of contact” transport, security and cleaning industries to the hotel, for everyone working on the construction and expects to establish an office near the catering, tourism and retail industries. Up to 4000 jobs a construction site in Rødbyhavn. Femern Agency year on - will be directly or indirectly linked is a co-operation among authorities intended to ensure smooth and effective regulatory services to the construction project. regarding labour for the Fehmarn Belt project.

Next comes simulation data. The article continues afterwards.
Distorted molecules, computed forces (eV/Å, ±0.009) and positions (Å). Atoms in the order of the SMILES, hydrogens last

C#CC/C=C\C=C/CC:

Energy above the relaxed shape: 0.162 eV

21
forces, positions
C -0.049 0.045 -0.013 4.164 -0.959 1.946
C 0.034 -0.029 0.011 3.319 -0.121 1.752
C -0.008 -0.014 0.000 2.268 0.873 1.528
C -0.043 0.008 -0.055 0.901 0.287 1.751
C 0.025 -0.013 0.046 -0.102 0.240 0.859
C 0.022 0.061 -0.131 -0.059 0.735 -0.507
C 0.443 0.910 -2.259 -1.069 0.676 -1.391
C -0.014 0.046 -0.093 -2.428 0.087 -1.183
C -0.001 -0.041 -0.015 -2.618 -1.181 -2.013
H 0.022 -0.014 0.006 4.909 -1.696 2.109
H 0.000 0.001 -0.001 2.368 1.280 0.524
H 0.006 0.007 0.006 2.422 1.703 2.221
H 0.003 -0.002 0.007 0.737 -0.140 2.732
H -0.008 -0.003 0.003 -1.024 -0.219 1.187
H 0.006 -0.005 0.004 0.867 1.182 -0.845
H -0.467 -0.986 2.475 -0.863 1.108 -2.485
H 0.032 0.006 -0.009 -2.606 -0.129 -0.131
H 0.005 -0.002 0.004 -3.178 0.823 -1.480
H 0.000 0.006 0.009 -3.630 -1.571 -1.910
H -0.005 0.013 -0.005 -1.919 -1.955 -1.697
H 0.000 0.006 0.009 -2.440 -0.983 -3.070

Bond to hydrogen, length, relaxed length, force on H away from its neighbour:
C1–H10 1.061 1.061 0.026
C3–H11 1.088 1.088 0.001
C3–H12 1.092 1.092 0.010
C4–H13 1.082 1.082 0.007
C5–H14 1.081 1.081 0.009
C6–H15 1.082 1.082 0.002
C7–H16 1.194 1.085 -2.705
C8–H17 1.089 1.089 -0.015
C8–H18 1.092 1.092 -0.006
C9–H19 1.089 1.089 -0.001
C9–H20 1.090 1.090 -0.014
C9–H21 1.090 1.090 -0.008

COCCOC(=O)OCCCO:

Energy above the relaxed shape: 1.569 eV

26
forces, positions
C 3.648 1.663 1.077 -1.531 2.363 3.549
O -1.485 -0.392 1.607 -1.376 2.183 2.154
C 2.197 2.458 -1.835 -0.170 2.623 1.750
C 0.890 3.873 -0.288 0.012 2.304 0.276
O -0.592 -0.769 1.184 0.315 0.966 0.119
C 1.767 -5.181 0.757 0.285 0.589 -1.111
O -0.706 2.040 -2.745 0.177 1.201 -2.087
O -0.392 3.062 2.058 0.573 -0.820 -1.106
C -3.934 -1.882 -1.461 0.710 -1.388 -2.348
C 0.279 0.243 -1.941 1.016 -2.894 -2.118
C 0.710 2.158 -2.775 0.027 -3.682 -1.221
O 0.254 0.642 2.969 0.153 -3.371 0.077
H 0.381 -1.948 -0.867 -1.526 3.493 3.884
H -2.599 -1.238 0.398 -2.420 2.002 3.887
H -1.380 1.286 -1.125 -0.693 1.777 4.138
H -0.088 -0.487 0.567 0.703 2.227 2.262
H -0.561 -1.548 -0.013 -0.026 3.777 1.835
H -1.615 -1.020 0.701 0.921 2.929 -0.123
H 0.783 -0.847 0.394 -0.886 2.673 -0.293
H 1.183 0.474 -0.612 1.401 -0.885 -2.962
H 2.182 -0.580 0.942 -0.348 -1.245 -2.908
H 0.191 0.398 1.577 1.008 -3.339 -3.181
H -0.170 -0.289 -0.114 2.033 -2.938 -1.707
H -0.961 -0.209 -0.123 -0.933 -3.418 -1.626
H 0.111 -1.483 -0.066 0.217 -4.703 -1.362
H -0.092 -0.424 -0.264 0.211 -2.412 0.199

Bond to hydrogen, length, relaxed length, force on H away from its neighbour:
C1–H13 1.179 1.094 -2.112
C1–H14 1.017 1.086 2.843
C1–H15 1.180 1.093 -2.180
C3–H16 1.087 1.097 0.374
C3–H17 1.166 1.096 -1.602
C4–H18 1.173 1.089 -2.033
C4–H19 1.125 1.087 -1.102
C9–H20 1.052 1.088 1.360
C9–H21 1.206 1.090 -2.421
C10–H22 1.152 1.092 -1.610
C10–H23 1.098 1.090 -0.189
C11–H24 1.075 1.096 0.853
C11–H25 1.048 1.088 1.474
O12–H26 0.968 0.960 -0.459

O=N[C@H](CCCl)[C@@H]1CO1:

Energy above the relaxed shape: 1.324 eV

17
forces, positions
O 2.289 6.058 -0.592 -2.300 -1.124 -0.057
N -4.282 -7.397 0.692 -1.634 0.157 -0.187
C 1.050 1.048 -0.155 -0.259 -0.151 -0.130
C 0.681 0.213 0.275 0.230 0.705 1.029
C -0.049 -0.029 -0.001 -0.149 0.162 2.391
Cl 0.004 -0.002 -0.022 0.655 -1.400 2.719
C 0.691 0.108 -0.264 0.240 0.396 -1.441
C -0.042 -0.003 0.070 0.613 -0.497 -2.535
O 0.045 0.006 -0.034 1.610 0.121 -1.711
Back to the article.
With the Fehmarn Belt Fixed Link, Lolland-Falster will become ’s Femern Business Park consists of a broad range gateway to Europe. The area connects the three European metropolises, of business types and offers office and warehouse facilities, housing, temporary workers in most , and , giving local companies unique conditions for industries, experienced welders, cars, tools, growth. The opportunities for growth are supported by educational institutions security guards, cleaning, catering, materials, etc. that ensure well-trained graduates, while both skilled and unskilled labour is available in the region. FB Suppliers Femern Belt Suppliers have In a construction project of this size, it can be a major task to cope with all collected all local crafts and services in a “one the different partnerships and sub-supplier groups, networks, authorities and point of contact” network concept that facilitates organisations that can help to create value for your business. workflow for all parties in a project. The network has about 100 members. At Business Lolland-Falster, individual sparring is available regarding your business opportunities associated with the Fehmarn Belt construction project. Femern Service Partners is a local network with approximately 35 partners. FESPA provides total package solutions within transport, logistics and port operations, as well as complete and energy- You are welcome to contact us to discuss the opportunities optimised site huts. the Fehmarn Belt project offers you

One bond to hydrogen stretched or pressed, computed positions (Å) and forces (kJ/mol/Å, ±0.9). Atoms in the order of the SMILES, hydrogens last

molecule,bond,relaxed length (Å),length (Å),"force on H, away from its neighbour (kJ/mol/Å)",energy above the relaxed shape (kJ/mol)
N#Cc1ccc(C2CCC2)cc1,C10–H21,1.090,1.003,357.3,14.3
C=C[C@H](N/C=C/[C@@H]1CO1)[S@@](C)=O,C8–H22,1.082,1.190,-262.1,15.7
CCC/N=C(/COc1ccccc1)OC,C11–H27,1.081,0.950,649.8,37.1

**N#Cc1ccc(C2CCC2)cc1**

atom,x (Å),y (Å),z (Å),Fx (kJ/mol/Å),Fy (kJ/mol/Å),Fz (kJ/mol/Å)
N1,1.544,0.986,5.271,-1.5,-1.3,-6.3
C2,1.295,0.776,4.159,1.6,1.5,7.8
C3,0.985,0.517,2.783,-0.7,-0.6,-3.1
C4,2.014,0.327,1.860,-3.5,-0.4,-0.8
C5,1.704,0.077,0.530,-1.3,0.5,4.0
C6,0.379,0.014,0.096,0.9,-1.5,-3.6
C7,0.062,-0.257,-1.341,8.2,2.2,-5.3
C8,-0.878,0.699,-2.120,-2.2,-0.6,1.3
C9,-1.416,-0.530,-2.883,4.3,-0.5,-4.3
C10,-0.907,-1.406,-1.718,240.0,31.7,-237.8
C11,-0.638,0.206,1.034,-1.3,0.4,2.7
C12,-0.347,0.456,2.366,3.1,0.0,-1.3
H13,3.042,0.374,2.188,2.0,0.3,0.4
H14,2.503,-0.071,-0.183,1.3,-0.1,-1.2
H15,0.991,-0.375,-1.900,-1.2,1.1,1.4
H16,-1.638,1.113,-1.458,0.7,0.3,-0.4
H17,-0.418,1.507,-2.685,0.8,0.7,-0.3
H18,-2.477,-0.560,-3.118,-0.4,-0.2,0.9
H19,-0.844,-0.711,-3.791,-1.1,1.1,0.3
H20,-0.471,-2.377,-1.944,4.3,3.6,-5.0
H21,-1.613,-1.519,-1.015,-252.0,-38.1,250.4
H22,-1.673,0.162,0.723,-0.9,-0.3,-0.6
H23,-1.138,0.604,3.085,-1.3,0.1,0.9

**C=C[C@H](N/C=C/[C@@H]1CO1)[S@@](C)=O**

atom,x (Å),y (Å),z (Å),Fx (kJ/mol/Å),Fy (kJ/mol/Å),Fz (kJ/mol/Å)
C1,-1.396,2.405,0.945,0.6,0.6,-1.0
C2,-0.683,1.305,1.184,0.3,-2.1,1.8
C3,0.562,0.961,0.436,-0.3,-1.4,-0.9
N4,0.843,-0.446,0.352,-0.8,0.0,-0.5
C5,0.157,-1.197,-0.597,-1.9,2.9,-0.4
C6,-0.965,-0.847,-1.240,1.9,-1.6,0.1
C7,-1.636,-1.754,-2.194,-2.8,-6.3,3.0
C8,-0.891,-2.626,-3.102,-115.6,-197.0,-78.9
O9,-1.509,-1.437,-3.592,6.8,-10.9,-1.0
S10,2.031,1.719,1.265,1.5,-0.8,0.4
C11,1.744,1.095,2.926,0.7,1.5,0.0
O12,3.194,0.947,0.748,-1.0,0.8,0.6
H13,-1.125,3.087,0.149,-0.4,-0.1,0.8
H14,-2.269,2.646,1.532,-0.1,0.0,-0.1
H15,-0.965,0.616,1.972,0.4,1.0,-1.3
H16,0.558,1.442,-0.551,-0.2,0.7,-0.2
H17,1.847,-0.601,0.330,0.5,-0.2,0.0
H18,0.600,-2.169,-0.771,0.3,-1.1,-0.5
H19,-1.441,0.107,-1.056,0.2,0.5,0.0
H20,-2.646,-2.058,-1.938,0.1,0.1,-0.4
H21,0.191,-2.599,-3.089,-0.1,-7.8,-4.9
H22,-1.384,-3.642,-3.477,111.1,222.3,83.4
H23,1.584,0.021,2.885,0.0,-1.7,-0.2
H24,2.655,1.323,3.475,-0.3,0.4,-0.2
H25,0.898,1.610,3.373,-0.9,0.5,0.4

**CCC/N=C(/COc1ccccc1)OC**

atom,x (Å),y (Å),z (Å),Fx (kJ/mol/Å),Fy (kJ/mol/Å),Fz (kJ/mol/Å)
C1,-3.291,0.702,1.110,-3.6,3.2,-2.2
C2,-3.165,1.888,0.165,2.8,-1.6,1.9
C3,-2.030,1.711,-0.828,1.2,-1.5,2.1
N4,-0.756,1.646,-0.123,-3.1,1.7,2.1
C5,0.278,1.354,-0.793,0.1,-1.9,-3.1
C6,1.614,1.331,-0.093,2.0,1.7,2.6
O7,2.330,0.117,-0.241,-0.2,0.2,0.1
C8,1.875,-0.981,0.440,0.7,-3.3,0.0
C9,2.635,-2.138,0.268,1.1,-1.7,-0.1
C10,2.270,-3.306,0.917,1.7,13.0,-5.9
C11,1.145,-3.333,1.739,164.4,531.0,-290.8
C12,0.397,-2.177,1.903,9.3,6.6,-9.1
C13,0.750,-0.992,1.258,-4.7,3.4,2.8
O14,0.204,1.100,-2.121,2.0,0.2,-2.0
C15,1.382,0.780,-2.862,-2.3,0.0,1.5
H16,-3.498,-0.214,0.555,-0.2,-1.3,-0.5
H17,-2.364,0.557,1.662,1.9,-0.2,2.1
H18,-4.097,0.850,1.828,1.3,-0.7,-0.9
H19,-4.096,2.028,-0.386,-1.8,0.1,-1.2
H20,-2.989,2.801,0.737,0.1,1.0,0.8
H21,-2.181,0.800,-1.414,-0.1,-0.6,-0.7
H22,-2.008,2.540,-1.539,-0.5,1.1,-1.7
H23,2.271,2.094,-0.508,-0.5,0.2,0.3
H24,1.430,1.563,0.955,0.4,-0.1,-1.4
H25,3.508,-2.095,-0.369,0.4,0.2,-0.5
H26,2.866,-4.198,0.781,-1.0,-0.5,0.6
Henrik Rømer Mads Stærk Claus Madelung Steffen Johnsen + 45 2199 4801 +45 2324 4521 +45 2966 8718 +45 2080 8408 [email protected] [email protected] [email protected] [email protected]